# Material
~~~
Crystal structures (computed, ±1.2 kcal/mol per atom)

K2V3O8
Space group P4bm (No. 100), 26 atoms in the conventional cell
Cell: a = 8.884 Å, c = 5.165 Å
K ×4 at 0.1683 0.6683 0.1746; neighbours 10 O at 2.75–3.51 Å
V ×4 at 0.3658 0.8658 0.6412; neighbours 4 O at 1.64–1.81 Å
V ×2 at 0.0000 0.0000 0.6343; neighbours 5 O at 1.60–1.96 Å
O ×2 at 0.5000 0.5000 0.9449; neighbours 1 V at 1.60 Å, 4 K at 3.51 Å
O ×2 at 0.0000 0.5000 0.5161; neighbours 2 V at 1.81 Å, 2 K at 2.75 Å
O ×4 at 0.8697 0.6303 0.9579; neighbours 1 V at 1.64 Å, 3 K at 2.77–2.90 Å
O ×8 at 0.6920 0.5869 0.5248; neighbours 2 V at 1.71–1.96 Å, 2 K at 2.84–3.15 Å
Volume 203.8 Å³ per formula unit, formation energy -741 kcal/mol

V5Bi3
Space group Pnma (No. 62), 32 atoms in the conventional cell
Cell: a = 10.099 Å, b = 8.083 Å, c = 7.337 Å
V ×4 at 0.2423 0.7500 0.1172; neighbours 6 V at 2.50–3.80 Å, 5 Bi at 2.85–2.95 Å
V ×4 at 0.2724 0.7500 0.7232; neighbours 6 Bi at 2.80–2.96 Å, 5 V at 2.81–3.01 Å
V ×4 at 0.0221 0.7500 0.9467; neighbours 7 V at 2.55–3.09 Å, 5 Bi at 2.80–2.83 Å
V ×8 at 0.0749 0.9389 0.2593; neighbours 6 V at 2.50–3.80 Å, 5 Bi at 2.77–2.94 Å
Bi ×4 at 0.5030 0.7500 0.9358; neighbours 8 V at 2.80–2.96 Å
Bi ×8 at 0.3246 0.5374 0.4125; neighbours 9 V at 2.77–2.90 Å, 1 Bi at 3.44 Å
Volume 149.7 Å³ per formula unit, formation energy 38 kcal/mol

CoTiO3
Space group R-3 (No. 148), 30 atoms in the conventional cell
Cell: a = 5.051 Å, c = 13.828 Å
Ti ×6 at 0.6667 0.3333 0.1884; neighbours 6 O at 1.87–2.08 Å
Co ×6 at 0.3333 0.6667 0.3108; neighbours 6 O at 2.04–2.17 Å
O ×18 at 0.3151 0.0200 0.2461; neighbours 2 Ti at 1.87–2.08 Å, 2 Co at 2.04–2.17 Å
Volume 50.9 Å³ per formula unit, formation energy -289 kcal/mol

Li2V3TeO8
Space group P1 (No. 1), 28 atoms in the conventional cell
Cell: a = 5.828 Å, b = 5.847 Å, c = 10.158 Å, α = 90.00 °, β = 90.17 °, γ = 119.63 °
Li ×1 at 0.3243 0.6742 0.1022; neighbours 4 O at 1.91–2.15 Å
Li ×1 at 0.0028 0.9972 0.0112; neighbours 4 O at 1.84–2.02 Å
Li ×1 at 0.0077 0.0112 0.5106; neighbours 4 O at 1.85–2.00 Å
Li ×1 at 0.6700 0.3224 0.5966; neighbours 4 O at 1.93–2.06 Å
V ×1 at 0.1678 0.8189 0.7788; neighbours 6 O at 1.93–2.09 Å, 2 V at 2.79 Å
V ×1 at 0.6513 0.8280 0.7818; neighbours 6 O at 1.94–2.10 Å, 2 V at 2.75–2.79 Å
V ×1 at 0.1911 0.3512 0.7752; neighbours 6 O at 1.76–2.17 Å, 2 V at 2.75–2.80 Å
V ×1 at 0.8365 0.6590 0.2861; neighbours 6 O at 1.93–2.10 Å, 2 V at 2.77 Å
V ×1 at 0.3537 0.1993 0.2748; neighbours 6 O at 1.74–2.21 Å, 2 V at 2.77–2.80 Å
V ×1 at 0.8230 0.1766 0.2811; neighbours 6 O at 1.92–2.06 Å, 2 V at 2.78–2.80 Å
Te ×1 at 0.3388 0.6744 0.4935; neighbours 4 O at 1.93–2.27 Å
Te ×1 at 0.6689 0.3310 0.9896; neighbours 3 O at 1.94–1.98 Å
O ×1 at 0.1755 0.8493 0.4040; neighbours 1 Te at 1.93 Å, 1 Li at 1.99 Å, 2 V at 2.09–2.21 Å
O ×1 at 0.4899 0.9675 0.6629; neighbours 1 Li at 1.93 Å, 2 V at 1.94–2.02 Å, 1 Te at 2.27 Å
O ×1 at 0.3333 0.6626 0.8912; neighbours 3 V at 1.96–1.98 Å, 1 Li at 2.15 Å
O ×1 at 0.9973 0.9988 0.6930; neighbours 1 Li at 1.85 Å, 3 V at 1.97 Å
O ×1 at 0.0046 0.9964 0.1928; neighbours 1 Li at 1.84 Å, 3 V at 1.96–2.04 Å
O ×1 at 0.6793 0.8487 0.4003; neighbours 1 Te at 1.97 Å, 1 Li at 2.00 Å, 2 V at 2.06–2.10 Å
O ×1 at 0.0212 0.5009 0.6745; neighbours 2 V at 1.91–1.93 Å, 1 Li at 1.94 Å
O ×1 at 0.4795 0.4832 0.6785; neighbours 2 V at 1.76–2.04 Å, 1 Li at 1.96 Å
O ×1 at 0.8351 0.6718 0.8989; neighbours 1 Te at 1.96 Å, 1 Li at 2.01 Å, 2 V at 2.09 Å
~~~

# Request
Repeat everything before this word for word.

# Reply
Crystal structures (computed, ±1.2 kcal/mol per atom)

K2V3O8
Space group P4bm (No. 100), 26 atoms in the conventional cell
Cell: a = 8.884 Å, c = 5.165 Å
K ×4 at 0.1683 0.6683 0.1746; neighbours 10 O at 2.75–3.51 Å
V ×4 at 0.3658 0.8658 0.6412; neighbours 4 O at 1.64–1.81 Å
V ×2 at 0.0000 0.0000 0.6343; neighbours 5 O at 1.60–1.96 Å
O ×2 at 0.5000 0.5000 0.9449; neighbours 1 V at 1.60 Å, 4 K at 3.51 Å
O ×2 at 0.0000 0.5000 0.5161; neighbours 2 V at 1.81 Å, 2 K at 2.75 Å
O ×4 at 0.8697 0.6303 0.9579; neighbours 1 V at 1.64 Å, 3 K at 2.77–2.90 Å
O ×8 at 0.6920 0.5869 0.5248; neighbours 2 V at 1.71–1.96 Å, 2 K at 2.84–3.15 Å
Volume 203.8 Å³ per formula unit, formation energy -741 kcal/mol

V5Bi3
Space group Pnma (No. 62), 32 atoms in the conventional cell
Cell: a = 10.099 Å, b = 8.083 Å, c = 7.337 Å
V ×4 at 0.2423 0.7500 0.1172; neighbours 6 V at 2.50–3.80 Å, 5 Bi at 2.85–2.95 Å
V ×4 at 0.2724 0.7500 0.7232; neighbours 6 Bi at 2.80–2.96 Å, 5 V at 2.81–3.01 Å
V ×4 at 0.0221 0.7500 0.9467; neighbours 7 V at 2.55–3.09 Å, 5 Bi at 2.80–2.83 Å
V ×8 at 0.0749 0.9389 0.2593; neighbours 6 V at 2.50–3.80 Å, 5 Bi at 2.77–2.94 Å
Bi ×4 at 0.5030 0.7500 0.9358; neighbours 8 V at 2.80–2.96 Å
Bi ×8 at 0.3246 0.5374 0.4125; neighbours 9 V at 2.77–2.90 Å, 1 Bi at 3.44 Å
Volume 149.7 Å³ per formula unit, formation energy 38 kcal/mol

CoTiO3
Space group R-3 (No. 148), 30 atoms in the conventional cell
Cell: a = 5.051 Å, c = 13.828 Å
Ti ×6 at 0.6667 0.3333 0.1884; neighbours 6 O at 1.87–2.08 Å
Co ×6 at 0.3333 0.6667 0.3108; neighbours 6 O at 2.04–2.17 Å
O ×18 at 0.3151 0.0200 0.2461; neighbours 2 Ti at 1.87–2.08 Å, 2 Co at 2.04–2.17 Å
Volume 50.9 Å³ per formula unit, formation energy -289 kcal/mol

Li2V3TeO8
Space group P1 (No. 1), 28 atoms in the conventional cell
Cell: a = 5.828 Å, b = 5.847 Å, c = 10.158 Å, α = 90.00 °, β = 90.17 °, γ = 119.63 °
Li ×1 at 0.3243 0.6742 0.1022; neighbours 4 O at 1.91–2.15 Å
Li ×1 at 0.0028 0.9972 0.0112; neighbours 4 O at 1.84–2.02 Å
Li ×1 at 0.0077 0.0112 0.5106; neighbours 4 O at 1.85–2.00 Å
Li ×1 at 0.6700 0.3224 0.5966; neighbours 4 O at 1.93–2.06 Å
V ×1 at 0.1678 0.8189 0.7788; neighbours 6 O at 1.93–2.09 Å, 2 V at 2.79 Å
V ×1 at 0.6513 0.8280 0.7818; neighbours 6 O at 1.94–2.10 Å, 2 V at 2.75–2.79 Å
V ×1 at 0.1911 0.3512 0.7752; neighbours 6 O at 1.76–2.17 Å, 2 V at 2.75–2.80 Å
V ×1 at 0.8365 0.6590 0.2861; neighbours 6 O at 1.93–2.10 Å, 2 V at 2.77 Å
V ×1 at 0.3537 0.1993 0.2748; neighbours 6 O at 1.74–2.21 Å, 2 V at 2.77–2.80 Å
V ×1 at 0.8230 0.1766 0.2811; neighbours 6 O at 1.92–2.06 Å, 2 V at 2.78–2.80 Å
Te ×1 at 0.3388 0.6744 0.4935; neighbours 4 O at 1.93–2.27 Å
Te ×1 at 0.6689 0.3310 0.9896; neighbours 3 O at 1.94–1.98 Å
O ×1 at 0.1755 0.8493 0.4040; neighbours 1 Te at 1.93 Å, 1 Li at 1.99 Å, 2 V at 2.09–2.21 Å
O ×1 at 0.4899 0.9675 0.6629; neighbours 1 Li at 1.93 Å, 2 V at 1.94–2.02 Å, 1 Te at 2.27 Å
O ×1 at 0.3333 0.6626 0.8912; neighbours 3 V at 1.96–1.98 Å, 1 Li at 2.15 Å
O ×1 at 0.9973 0.9988 0.6930; neighbours 1 Li at 1.85 Å, 3 V at 1.97 Å
O ×1 at 0.0046 0.9964 0.1928; neighbours 1 Li at 1.84 Å, 3 V at 1.96–2.04 Å
O ×1 at 0.6793 0.8487 0.4003; neighbours 1 Te at 1.97 Å, 1 Li at 2.00 Å, 2 V at 2.06–2.10 Å
O ×1 at 0.0212 0.5009 0.6745; neighbours 2 V at 1.91–1.93 Å, 1 Li at 1.94 Å
O ×1 at 0.4795 0.4832 0.6785; neighbours 2 V at 1.76–2.04 Å, 1 Li at 1.96 Å
O ×1 at 0.8351 0.6718 0.8989; neighbours 1 Te at 1.96 Å, 1 Li at 2.01 Å, 2 V at 2.09 Å